13, Jul 2010
Are You a Business Pilgrim?

Increasing Business: In site of it all…

This is the time to act, the time to be productive, the time to move ahead in the world, when it appears that everything is contracting, it is in fact time to expand!

<<<
Geometry (calculated, isolated molecules, Å, at the energy minimum):

26
C12H11NOS
C 0.6084 -2.0649 1.1882
C 1.5693 0.0447 0.5547
H -3.0378 2.1688 0.1249
H 0.6375 1.7760 -3.1555
H -3.4948 2.5152 -2.2842
H 3.0566 0.8493 1.8765
C 2.3856 0.0254 1.6814
H -1.6846 -3.1053 -0.2878
S 1.7559 1.3913 -0.5765
H -0.7460 1.6632 0.8924
C -0.9498 1.8037 -0.1599
O -0.7379 -3.2587 -0.3233
H 1.3692 -2.9318 3.0050
C 0.0888 1.6906 -1.0861
H 2.9520 -1.0863 3.4256
N -0.3390 -3.1017 1.0312
C 2.3178 -1.0604 2.5508
C 1.4334 -2.0998 2.3162
C 0.6839 -1.0035 0.2980
H 0.0666 -0.9983 -0.5863
C -2.4930 2.2857 -1.9506
H 0.0680 -3.9892 1.2961
C -1.4567 2.1863 -2.8698
C -2.2362 2.0878 -0.5957
C -0.1683 1.8785 -2.4421
H -1.6488 2.3335 -3.9231
SMILES: ONc1cccc(Sc2ccccc2)c1

18
C4H11NO2
H -1.6634 -0.1353 -1.4670
H -1.4199 -0.1206 0.8956
H 0.7685 0.7601 1.7096
H 1.5699 1.8589 0.5752
C 0.7297 -1.1676 -0.2832
C 0.6070 1.5690 0.9980
H -0.9910 -2.2290 -0.0827
H 1.1356 -1.8546 -1.0308
H 0.1973 2.4181 1.5403
C -0.3614 1.1440 -0.0887
H 1.5484 -0.8705 0.3718
O -0.8341 -0.3477 -1.9120
H 0.9999 0.4800 -1.6083
H 0.0603 -2.5068 1.1201
N -0.3260 -1.7790 0.5348
C 0.1891 0.0536 -1.0123
O -1.6079 0.7242 0.4562
H -0.6017 2.0036 -0.7164
SMILES: C[C@H](O)[C@H](O)CN

18
C4H11NO2
H -1.5244 1.2695 -2.3685
H -1.4045 -0.9984 0.2679
H -0.0774 -0.5972 -1.5758
H 0.1676 1.7695 -2.2163
H 1.5714 -1.5236 -0.0862
H -0.1187 -1.2307 2.2710
C 1.1833 -0.9227 0.7376
H -1.0115 2.2460 -0.9866
O 0.1399 1.1897 1.2353
O -1.6359 -0.2199 -0.2648
H 2.0127 -0.7067 1.4166
H 1.4924 0.9345 -0.2624
H -0.8154 1.0534 1.2167
C 0.6544 0.3911 0.1809
N 0.1005 -1.6728 1.3871
H 0.4027 -2.6130 1.6007
C -0.7144 1.4476 -1.6646
C -0.4227 0.1837 -0.8886
SMILES: C[C@H](O)[C@@H](O)CN

23
C10H11NO
H -1.9718 -0.8521 -0.6555
C -0.7143 0.8440 -0.2866
H 2.6823 0.6931 -0.0902
H -3.2072 2.6201 1.3947
H 3.2110 -3.6075 -1.4398
H -2.6777 1.5099 -0.7901
N 2.3849 -3.0667 -1.2538
C -2.3778 1.9327 1.2705
H -2.3449 1.4394 3.3105
H 1.6265 -3.1495 -1.9040
H -1.0822 0.5911 2.2599
C -1.9086 1.2846 2.3346
C 2.5944 -1.8806 -0.6058
H -0.1158 -2.4495 -0.8368
C -0.9529 -0.5037 -0.5481
C -1.8546 1.8090 -0.1364
H 0.8023 2.3123 0.0876
C 0.6046 1.2693 -0.1233
H -1.5433 2.7989 -0.4790
C 1.4144 -0.9692 -0.5036
C 0.0993 -1.4044 -0.6600
C 1.6589 0.3740 -0.2243
O 3.6725 -1.5952 -0.1204
SMILES: C=CCc1ccc(C(N)=O)cc1

25
C10H14O
C 2.3087 -0.2599 1.5548
H -3.0628 0.3168 0.1436
C -1.0456 0.2099 0.8421
H -1.8819 -0.1024 -1.1050
H -1.2893 0.2519 1.9006
C 0.2197 0.4660 0.4851
H -3.2409 -2.0604 -0.4763
O -1.3142 -2.5367 -0.1573
H 1.7237 1.7323 1.3506
C 3.1491 -1.1239 1.5401
H 1.4890 2.5155 -0.8656
H -0.7557 1.8830 -1.7124
C -2.4300 -1.7288 0.1691
H 1.1199 -0.5234 -1.2350
C 0.7181 0.4317 -0.9209
C 0.0717 1.2521 -2.0009
H -0.5581 -2.1927 0.3270
H -0.0019 0.8227 -2.9885
C 1.2600 0.7625 1.5429
H 3.8940 -1.8802 1.5335
H 2.2888 1.4608 -2.1157
H -2.7364 -1.8943 1.2077
C -2.1485 -0.2461 -0.0605
C 1.4306 1.6321 -1.4850
H 0.7918 0.8116 2.5260
SMILES: C#CC/C(=C/CCO)C1CC1
>>>
(end of the data)

 The first question you might ask is how do we expand if nobody is buying, and of course that does make it more difficult.  Let’s imagine a couple of things that can help us have hope for the current future and the business climate we are in. 

Pasted in at this point: a data listing
+++
**Calculated tautomeric equilibria (gas phase, 298.15 K, ±2 kJ/mol)**

tautomer A	tautomer B	ΔH (A to B) (kJ/mol)	ΔG (A to B) (kJ/mol)
C=CC1=CC=CC(=C(C)C)N1	C=Cc1cccc(C(C)C)n1	-90.8	-85.5
CN=C(O)OCCc1ccccc1	CNC(=O)OCCc1ccccc1	-80.4	-81.8
O=C(O)CC=CC(O)=CC(F)(F)F	O=C(O)CC=CC(=O)CC(F)(F)F	-29.9	-30.6
O=C(O)C=CC=C(O)CC(F)(F)F	O=C(O)CC=CC(=O)CC(F)(F)F	-14.2	-15.1
O=C(O)C=CCC(=O)CC(F)(F)F	O=C(O)CC=CC(=O)CC(F)(F)F	-3.3	-4.1
O=C(O)C=CCC(O)=CC(F)(F)F	O=C(O)CC=CC(=O)CC(F)(F)F	-33.2	-38.1
C=C(O)c1cccc(CC)n1	CCc1cccc(C(C)=O)n1	-34.0	-37.2
C=C(O)C1=CC=CC(=CC)N1	CCc1cccc(C(C)=O)n1	-141.3	-141.8
CC=C1C=CC=C(C(C)=O)N1	CCc1cccc(C(C)=O)n1	-77.2	-75.8
+++

 First, imagine that it is the early years in America and you are a Pilgrim.  You are newly arrived to this continent and you must survive.  The Indians have been helping you with corn and fish but now you need other things, like firewood, salted meats and supplies for the coming winter.  Because you are not producing anything of much value and the natives and your neighbors are not trading as much, things look bleak as you begin to realize you could starve!  What are your options?  You need to quickly come up with more and better goods to trade or you need to expand the number of customers for what little you have to offer.  If you have money you can buy goods, if you are healthy you can manufacture something (horse shoes…).  The hard part would be expanding your client base since everyone walks or canoes, and since they like to live a little too far between villages.  So you better get to working hard or you will starve. 

<<<
# Calculated deprotonation enthalpies (gas phase, 298.15 K, ±2 kJ/mol)

## CC(CCc1ccccc1)CC(=O)O

ion formed: atom; deprotonation enthalpy (kJ/mol)
- CC(CCc1ccccc1)CC(=O)[O-]: O; 1426.7
- CC([CH-]C(=O)O)CCc1ccccc1: C; 1518.2

## CC(CCc1ccccc1)CS(C)(=O)=O

- [CH2-]S(=O)(=O)CC(C)CCc1ccccc1: C; 1522.1
- CC([CH-]S(C)(=O)=O)CCc1ccccc1: C; 1524.3

-----

Conformers (calculated, isolated molecules, atoms numbered as in the SMILES, hydrogens last, from a machine-learned potential, ±0.4 kJ/mol)

C=C[C@@H](O)[Si](C)(C)C:

conformer: shape | energy above the lowest (kJ/mol)
1: C1-C2-C3-O4 -14°; C2-C3-O4-H13 -51°; C2-C3-Si5-C6 57° | 0.00
2: C1-C2-C3-O4 133°; C2-C3-O4-H13 -55°; C2-C3-Si5-C6 -176° | 3.12
3: C1-C2-C3-O4 -8°; C2-C3-O4-H13 64°; C2-C3-Si5-C6 170° | 6.46

C=CO[C@@H](/C=C\[N+](=O)[O-])CC(=O)O:

1: C1-C2-O3-C4 -2°; C2-O3-C4-C5 76°; O3-C4-C5-C6 -162°; C5-C6-N7-O8 -10°; O3-C4-C10-C11 69° | 0.00
2: C1-C2-O3-C4 0°; C2-O3-C4-C5 156°; O3-C4-C5-C6 -157°; C5-C6-N7-O8 -8°; O3-C4-C10-C11 -63° | 1.96
3: C1-C2-O3-C4 0°; C2-O3-C4-C5 161°; O3-C4-C5-C6 -150°; C5-C6-N7-O8 174°; O3-C4-C10-C11 171° | 5.32
4: C1-C2-O3-C4 157°; C2-O3-C4-C5 160°; O3-C4-C5-C6 -156°; C5-C6-N7-O8 -10°; O3-C4-C10-C11 -61° | 6.94
5: C1-C2-O3-C4 -161°; C2-O3-C4-C5 76°; O3-C4-C5-C6 -156°; C5-C6-N7-O8 -13°; O3-C4-C10-C11 58° | 8.76

CC(=O)Nc1cnccc1[C@@H](O)c1nnsn1:

1: C1-C2-N4-C5 171°; C2-N4-C5-C6 -114°; C9-C10-C11-O12 89°; C10-C11-O12-H26 57°; C10-C11-C13-N14 53°; hydrogen bond O12-H···O3 1.83 Å | 0.00
2: C1-C2-N4-C5 177°; C2-N4-C5-C6 35°; C9-C10-C11-O12 125°; C10-C11-O12-H26 162°; C10-C11-C13-N14 58°; hydrogen bond N4-H···O12 2.09 Å | 5.53
3: C1-C2-N4-C5 -20°; C2-N4-C5-C6 74°; C9-C10-C11-O12 115°; C10-C11-O12-H26 157°; C10-C11-C13-N14 39°; hydrogen bond O12-H···N17 2.21 Å | 5.75
4: C1-C2-N4-C5 175°; C2-N4-C5-C6 28°; C9-C10-C11-O12 131°; C10-C11-O12-H26 -58°; C10-C11-C13-N14 83°; hydrogen bond N4-H···O12 2.08 Å | 6.38
5: C1-C2-N4-C5 -179°; C2-N4-C5-C6 37°; C9-C10-C11-O12 -22°; C10-C11-O12-H26 94°; C10-C11-C13-N14 -100°; hydrogen bond N4-H···N17 2.11 Å; hydrogen bond O12-H···N14 2.17 Å | 6.86
>>>

 Since it isn’t the days of the pilgrims and since we do have more options today, we should take full advantage of them as quickly as possible.  What better options do we have?  Internet, phones, cars, planes, trucks, trains,, radio, television, and more, and we even have multiple options for those items.  Unlike the pilgrims you have multiple ways to communicate, transport, deliver, service and represent your business to many people very quickly.  The trick is to take advantage of all the free ones plus spend a little on the paid services to be sure you hit the best possible cross-section of potential customers or clients.

 I was about to write a description of the steps you need to take to expand your business in this environment but why tell you the same old story again?  You already know what to do and you just need to make sure you have the attitude that this is an opportunity to expand rather than an opportunity to hope to make it through the winter.  So take advantage of all the technology you can since the larger companies are definitely doing so and you don’t want to be left behind.